
Exploring Different Types of Entrepreneurship for Sustainable Success

Exploring Different Types of Entrepreneurship for Sustainable Success

Types of Entrepreneurship

Entrepreneurship comes in various forms, each with its unique characteristics and approaches. Understanding the different types of entrepreneurship can provide valuable insights into the diverse ways individuals can pursue business ventures. From small lifestyle businesses to high-growth startups, the spectrum of entrepreneurial endeavors is vast and dynamic. Exploring these various types can help aspiring entrepreneurs identify which path aligns best with their goals and aspirations.

Entrepreneurship encompasses various paradigms, illustrating the spectrum of business endeavors an individual can pursue. Understanding the nuances of each type is crucial in navigating the entrepreneurial landscape effectively.

  1. Scalable Startup Entrepreneurship
    Scalable startup entrepreneurship involves ventures with high growth potential and scalability. Such enterprises typically leverage innovation and technology to penetrate global markets rapidly. Entrepreneurs in this realm aim for exponential growth and often seek external funding to fuel their expansion.
  2. Social Entrepreneurship
    Social entrepreneurship integrates social impact and financial sustainability. These entrepreneurs address societal issues through innovative solutions, aiming to create positive change while maintaining profitability. Their ventures prioritize social or environmental missions alongside economic returns.
  3. Corporate Entrepreneurship
    Corporate entrepreneurship occurs within established organizations, where employees exhibit entrepreneurial behavior to drive innovation and growth. These individuals navigate organizational structures to bring new ideas to fruition, fostering intrapreneurial initiatives to spur competitiveness and adaptability.


Traditional Entrepreneurship

Traditional entrepreneurship refers to the conventional form of starting and operating a business. It typically involves a single founder or a small group of founders who build a business from the ground up using their own resources or seeking traditional funding sources like bank loans. In this model, entrepreneurs are focused on creating a profitable venture in a specific industry or market niche.

[a data listing, not part of this text]
Relaxed crystal structures (calculated, machine-learned potential, ±0.7 kcal/mol per atom)

SmClF
Space group P4/nmm (No. 129), 6 atoms in the conventional cell, origin choice 2
Cell: a = 4.099 Å, c = 6.934 Å
Sm ×2 at 0.2500 0.2500 0.2061; neighbours 4 F at 2.50 Å, 5 Cl at 3.04–3.08 Å
Cl ×2 at 0.2500 0.2500 0.6453; neighbours 5 Sm at 3.04–3.08 Å
F ×2 at 0.7500 0.2500 0.0000; neighbours 4 Sm at 2.50 Å
Volume 58.2 Å³ per formula unit, formation energy -241 kcal/mol

---

SnClF
Space group C2/m (No. 12), 12 atoms in the conventional cell
Cell: a = 5.805 Å, b = 5.887 Å, c = 7.378 Å, β = 90.30 °
Sn ×4 at 0.6683 0.0000 0.2953; neighbours 2 F at 2.21 Å, 4 Cl at 2.60–3.38 Å
Cl ×4 at 0.2546 0.0000 0.1584; neighbours 4 Sn at 2.60–3.38 Å
F ×4 at 0.5000 0.2177 0.5000; neighbours 2 Sn at 2.21 Å
Volume 63.0 Å³ per formula unit, formation energy -122 kcal/mol

---

SnClF
Space group Pnma (No. 62), 12 atoms in the conventional cell
Cell: a = 6.066 Å, b = 4.318 Å, c = 10.069 Å
Sn ×4 at 0.7885 0.2500 0.4125; neighbours 3 F at 2.21–2.35 Å, 3 Cl at 2.51–3.25 Å
Cl ×4 at 0.6043 0.2500 0.6360; neighbours 3 Sn at 2.51–3.25 Å
F ×4 at 0.6033 0.2500 0.9778; neighbours 3 Sn at 2.21–2.35 Å
Volume 65.9 Å³ per formula unit, formation energy -123 kcal/mol

---

Sn2ClF3
Space group P2_13 (No. 198), 24 atoms in the conventional cell
Cell: a = 7.723 Å
Sn ×4 at 0.5999 0.4001 0.9001; neighbours 3 F at 2.11 Å, 3 Cl at 3.23 Å
Sn ×4 at 0.0704 0.5704 0.9296; neighbours 3 F at 2.16 Å, 3 Cl at 3.10 Å
Cl ×4 at 0.7597 0.7597 0.7597; neighbours 6 Sn at 3.10–3.23 Å
F ×12 at 0.8713 0.3826 0.8732; neighbours 2 Sn at 2.11–2.16 Å
Volume 115.2 Å³ per formula unit, formation energy -289 kcal/mol

---

Sr2Cl2F
Space group Immm (No. 71), 10 atoms in the conventional cell
Cell: a = 3.889 Å, b = 4.081 Å, c = 15.077 Å
Sr ×4 at 0.5000 0.0000 0.1116; neighbours 2 F at 2.57 Å, 5 Cl at 3.01–3.12 Å
Cl ×4 at 0.5000 0.0000 0.3182; neighbours 5 Sr at 3.01–3.12 Å
F ×2 at 0.0000 0.0000 0.0000; neighbours 4 Sr at 2.57 Å
Volume 119.7 Å³ per formula unit, formation energy -317 kcal/mol

---

TaCl4F
Space group I-4 (No. 82), 48 atoms in the conventional cell
Cell: a = 12.460 Å, c = 7.923 Å
Ta ×8 at 0.2726 0.4517 0.0299; neighbours 2 F at 2.07 Å, 4 Cl at 2.24–2.30 Å
Cl ×8 at 0.2680 0.4623 0.7404; neighbours 1 Ta at 2.30 Å
Cl ×8 at 0.8093 0.7085 0.0454; neighbours 1 Ta at 2.24 Å
Cl ×8 at 0.9404 0.6295 0.4318; neighbours 1 Ta at 2.25 Å
Cl ×8 at 0.6720 0.5434 0.3065; neighbours 1 Ta at 2.30 Å
F ×8 at 0.0824 0.1254 0.4914; neighbours 2 Ta at 2.07 Å
Volume 153.8 Å³ per formula unit, formation energy -260 kcal/mol

---

Yb2Cl2F
Space group R3m (No. 160), 15 atoms in the conventional cell
Cell: a = 4.012 Å, c = 27.297 Å
Yb ×3 at 0.6667 0.3333 0.5802; neighbours 3 F at 2.46 Å, 3 Cl at 2.74 Å
Yb ×3 at 0.3333 0.6667 0.3633; neighbours 1 F at 2.34 Å, 3 Cl at 2.78 Å
Cl ×3 at 0.6667 0.3333 0.4195; neighbours 3 Yb at 2.78 Å
Cl ×3 at 0.3333 0.6667 0.5268; neighbours 3 Yb at 2.74 Å
F ×3 at 0.0000 0.0000 0.6108; neighbours 4 Yb at 2.34–2.46 Å
Volume 126.9 Å³ per formula unit, formation energy -301 kcal/mol

---

YbClF
Space group P4/nmm (No. 129), 6 atoms in the conventional cell, origin choice 2
Cell: a = 3.913 Å, c = 6.782 Å
Yb ×2 at 0.7500 0.7500 0.7967; neighbours 4 F at 2.39 Å, 5 Cl at 2.96–2.98 Å
Cl ×2 at 0.7500 0.7500 0.3567; neighbours 5 Yb at 2.96–2.98 Å
F ×2 at 0.2500 0.7500 0.0000; neighbours 4 Yb at 2.39 Å
Volume 51.9 Å³ per formula unit, formation energy -237 kcal/mol

* * *

Characteristics of traditional entrepreneurship include:

  • Independence: Entrepreneurs in traditional ventures have full control over decision-making processes and the direction of the business.
  • Risk-taking: Since traditional entrepreneurs often invest their own capital, they bear a significant portion of the financial risks associated with the business.
  • Local Focus: These ventures usually cater to local markets and communities, serving a specific customer base within a defined geographical area.
  • Long-term Planning: Traditional entrepreneurs tend to have a long-term vision for their business, aiming for sustained growth and stability over time.


Corporate Entrepreneurship

Corporate Entrepreneurship, sometimes referred to as intrapreneurship, involves fostering an entrepreneurial spirit within established companies. It’s about employees within a larger organization taking innovative risks to develop new products, services, or processes. This approach allows companies to stay competitive, adapt to market changes, and drive growth by encouraging internal innovation.

In corporate entrepreneurship, employees are empowered to think creatively, identify opportunities, and execute ideas within the existing corporate framework. Companies that embrace this form of entrepreneurship create a culture that values creativity, risk-taking, and initiative. Employees are encouraged to test new concepts, challenge the status quo, and pursue opportunities for growth and improvement.

Corporate entrepreneurship can lead to enhanced competitiveness, increased efficiency, and sustainable long-term success for companies. By harnessing the talent and creativity of their workforce, organizations can capitalize on emerging trends, launch new initiatives, and explore untapped markets. This proactive approach to innovation enables companies to evolve, expand their market reach, and solidify their position in the industry.

Sustainable Entrepreneurship

Sustainable entrepreneurship focuses on creating businesses that not only generate profits but also prioritize environmental and social responsibility. It involves developing innovative solutions that have a positive impact on the planet and society while ensuring long-term viability.

Next comes numbers from a calculation. The article continues afterwards.
/*
Relaxed crystal structures (computed, machine-learned potential, ±0.05 eV per atom)

### PbRe2H6CN2O10
Space group P2_1/c (No. 14), 88 atoms in the conventional cell
Cell: a = 9.741 Å, b = 7.992 Å, c = 13.850 Å, β = 95.20 °
Re ×4 at 0.0030 0.7008 0.6413; neighbours 4 O at 1.72–1.75 Å
Re ×4 at 0.4869 0.9504 0.7328; neighbours 4 O at 1.71–1.74 Å
H ×4 at 0.1397 0.6854 0.8421; neighbours 1 N at 1.01 Å
H ×4 at 0.1326 0.0696 0.5893; neighbours 1 O at 0.97 Å
H ×4 at 0.2186 0.9027 0.9470; neighbours 1 N at 1.01 Å
H ×4 at 0.1376 0.2484 0.6363; neighbours 1 O at 0.97 Å
H ×4 at 0.2351 0.5018 0.8463; neighbours 1 N at 1.01 Å
H ×4 at 0.3101 0.8462 0.0540; neighbours 1 N at 1.01 Å
Pb ×4 at 0.3818 0.2347 0.5088; neighbours 7 O at 2.38–2.86 Å
C ×4 at 0.2874 0.6602 0.9560; neighbours 1 O at 1.27 Å, 2 N at 1.33–1.34 Å
N ×4 at 0.2081 0.6080 0.8790; neighbours 2 H at 1.01 Å, 1 C at 1.33 Å
N ×4 at 0.2843 0.8212 0.9831; neighbours 2 H at 1.01 Å, 1 C at 1.34 Å
O ×4 at 0.9932 0.7641 0.7603; neighbours 1 Re at 1.73 Å
O ×4 at 0.1227 0.5432 0.6373; neighbours 1 Re at 1.72 Å
O ×4 at 0.1585 0.1308 0.9070; neighbours 1 Re at 1.75 Å, 1 Pb at 2.71 Å
O ×4 at 0.0526 0.8685 0.5745; neighbours 1 Re at 1.72 Å
O ×4 at 0.1817 0.1759 0.5924; neighbours 2 H at 0.97 Å, 1 Pb at 2.40 Å
O ×4 at 0.3721 0.5628 0.0035; neighbours 1 C at 1.27 Å, 2 Pb at 2.38–2.78 Å
O ×4 at 0.3295 0.8535 0.7200; neighbours 1 Re at 1.71 Å
O ×4 at 0.3893 0.3384 0.8239; neighbours 1 Re at 1.74 Å, 1 Pb at 2.63 Å
O ×4 at 0.4609 0.4910 0.6464; neighbours 1 Re at 1.74 Å, 1 Pb at 2.86 Å
O ×4 at 0.4727 0.1422 0.6727; neighbours 1 Re at 1.74 Å, 1 Pb at 2.47 Å
Volume 268.5 Å³ per formula unit, formation energy -24.39 eV per formula unit

### PbRe2H6CN2O10
Space group P2_1/c (No. 14), 88 atoms in the conventional cell
Cell: a = 10.224 Å, b = 7.314 Å, c = 14.161 Å, β = 100.02 °
Re ×4 at 0.0462 0.3480 0.8516; neighbours 4 O at 1.72–1.74 Å
Re ×4 at 0.4865 0.2433 0.9146; neighbours 4 O at 1.72–1.74 Å
H ×4 at 0.3420 0.1007 0.2305; neighbours 1 N at 1.01 Å
H ×4 at 0.2294 0.9413 0.1737; neighbours 1 N at 1.01 Å
H ×4 at 0.3197 0.4029 0.1830; neighbours 1 N at 1.01 Å
H ×4 at 0.2149 0.4591 0.0774; neighbours 1 N at 1.01 Å
H ×4 at 0.6436 0.3177 0.1508; neighbours 1 O at 0.97 Å
H ×4 at 0.6382 0.1134 0.1801; neighbours 1 O at 0.97 Å
Pb ×4 at 0.8595 0.1257 0.0599; neighbours 8 O at 2.50–2.69 Å
C ×4 at 0.2036 0.1966 0.1190; neighbours 1 O at 1.27 Å, 2 N at 1.33 Å
N ×4 at 0.2643 0.0705 0.1789; neighbours 2 H at 1.01 Å, 1 C at 1.33 Å
N ×4 at 0.2399 0.3721 0.1328; neighbours 2 H at 1.01 Å, 1 C at 1.34 Å
O ×4 at 0.9143 0.2417 0.8909; neighbours 1 Re at 1.73 Å, 1 Pb at 2.69 Å
O ×4 at 0.1761 0.1957 0.8558; neighbours 1 Re at 1.73 Å, 1 Pb at 2.69 Å
O ×4 at 0.0997 0.5375 0.9221; neighbours 1 Re at 1.74 Å, 1 Pb at 2.50 Å
O ×4 at 0.9959 0.4146 0.7341; neighbours 1 Re at 1.72 Å, 1 Pb at 2.63 Å
O ×4 at 0.6575 0.2569 0.9512; neighbours 1 Re at 1.74 Å, 1 Pb at 2.54 Å
O ×4 at 0.4511 0.1070 0.8128; neighbours 1 Re at 1.74 Å
O ×4 at 0.4136 0.1554 0.0053; neighbours 1 Re at 1.72 Å
O ×4 at 0.4282 0.4616 0.8851; neighbours 1 Re at 1.73 Å
O ×4 at 0.1106 0.1530 0.0510; neighbours 1 C at 1.27 Å, 2 Pb at 2.60–2.62 Å
O ×4 at 0.6988 0.2141 0.1755; neighbours 2 H at 0.97 Å, 1 Pb at 2.59 Å
Volume 260.7 Å³ per formula unit, formation energy -24.79 eV per formula unit

### Pb3Re6H12C2N4S2O26
Space group P-42_1m (No. 113), 110 atoms in the conventional cell
Cell: a = 16.102 Å, c = 5.764 Å
Re ×8 at 0.6789 0.5277 0.4631; neighbours 4 O at 1.72–1.74 Å
*/

In sustainable entrepreneurship, companies aim to address pressing global issues such as climate change, resource depletion, and social inequality. By integrating sustainability into their business models, these entrepreneurs contribute to building a more resilient and equitable world.

Examples of sustainable entrepreneurship include companies that use recycled materials in their products, implement fair labor practices, or support renewable energy initiatives. Patagonia, a clothing company known for its environmental advocacy, and Beyond Meat, a plant-based meat producer, are prominent examples of successful sustainable entrepreneurship.

/*
# Relaxed crystal structures (computed, machine-learned potential, ±0.7 kcal/mol per atom)

### LiTl4Al4O12
Space group P1 (No. 1), 21 atoms in the conventional cell
Cell: a = 5.140 Å, b = 5.347 Å, c = 8.288 Å, α = 83.59 °, β = 88.88 °, γ = 88.43 °
Li ×1 at 0.4662 0.7015 0.8903
Al ×1 at 0.9710 0.5242 0.0115
Al ×1 at 0.9800 0.4813 0.4561
Al ×1 at 0.5176 0.0582 0.0487
Al ×1 at 0.4972 0.9650 0.4857
Tl ×1 at 0.0146 0.9904 0.2457
Tl ×1 at 0.4721 0.5000 0.2439
Tl ×1 at 0.4839 0.3874 0.6986
Tl ×1 at 0.9739 0.9226 0.7191
O ×1 at 0.1069 0.5427 0.8019
O ×1 at 0.2174 0.7580 0.4350
O ×1 at 0.2873 0.7765 0.0724
O ×1 at 0.2097 0.2560 0.0793
O ×1 at 0.2785 0.2747 0.4389
O ×1 at 0.3986 0.9744 0.7075
O ×1 at 0.6042 0.0214 0.2629
O ×1 at 0.7790 0.8499 0.9650
O ×1 at 0.7234 0.6841 0.5369
O ×1 at 0.6703 0.3542 0.9755
O ×1 at 0.7994 0.1877 0.5329
O ×1 at 0.8862 0.5273 0.2420
Volume 226.2 Å³ per formula unit, formation energy -966 kcal/mol

### LiTl4Al4O12
Space group Pm (No. 6), 21 atoms in the conventional cell
Cell: a = 5.301 Å, b = 7.508 Å, c = 5.397 Å, β = 93.89 °
Li ×1 at 0.2432 0.0000 0.7733
Al ×2 at 0.9984 0.7399 0.5105
Al ×2 at 0.4931 0.7361 0.9834
Tl ×1 at 0.9441 0.0000 0.0781
Tl ×1 at 0.5051 0.0000 0.4391
Tl ×1 at 0.5122 0.5000 0.5224
Tl ×1 at 0.9976 0.5000 0.0344
O ×1 at 0.0945 0.5000 0.4511
O ×2 at 0.1986 0.2102 0.1797
O ×2 at 0.3042 0.7758 0.6851
O ×1 at 0.4059 0.5000 0.9715
O ×1 at 0.5588 0.0000 0.9921
O ×2 at 0.7062 0.7062 0.2821
O ×2 at 0.7919 0.6921 0.7817
O ×1 at 0.9412 0.0000 0.5179
Volume 214.3 Å³ per formula unit, formation energy -956 kcal/mol

-----

## Relaxed crystal structures (computed, machine-learned potential, ±0.03 eV/atom)

Tl4Ca3O9
Space group Cm (No. 8), 32 atoms in the conventional cell
Cell: a = 11.083 Å, b = 3.334 Å, c = 12.195 Å, β = 102.94 °
Ca ×2 at 0.5456 0.0000 0.2865; neighbours 8 O at 2.33–2.93 Å
Ca ×2 at 0.9491 0.5000 0.7084; neighbours 7 O at 2.31–2.80 Å
Ca ×2 at 0.7430 0.5000 0.8725; neighbours 6 O at 2.24–2.47 Å
Tl ×2 at 0.6466 0.5000 0.5621; neighbours 6 O at 2.07–2.40 Å
Tl ×2 at 0.8453 0.0000 0.4379; neighbours 6 O at 2.13–2.38 Å
Tl ×2 at 0.5035 0.5000 0.9986; neighbours 6 O at 2.10–2.40 Å
Tl ×2 at 0.7634 0.0000 0.1271; neighbours 6 O at 2.11–2.35 Å
O ×2 at 0.6880 0.5000 0.3977; neighbours 3 Tl at 2.15–2.38 Å, 2 Ca at 2.48 Å
O ×2 at 0.8033 0.0000 0.6019; neighbours 3 Tl at 2.15–2.38 Å, 2 Ca at 2.48 Å
O ×2 at 0.5941 0.5000 0.7147; neighbours 1 Tl at 2.07 Å, 3 Ca at 2.24–2.31 Å
O ×2 at 0.8978 0.0000 0.2799; neighbours 2 Tl at 2.11–2.13 Å, 2 Ca at 2.33 Å
O ×2 at 0.6268 0.5000 0.1616; neighbours 3 Tl at 2.15–2.35 Å, 2 Ca at 2.55 Å
O ×2 at 0.8818 0.0000 0.8399; neighbours 1 Tl at 2.10 Å, 4 Ca at 2.36–2.54 Å
O ×2 at 0.8791 0.5000 0.0627; neighbours 4 Tl at 2.34–2.40 Å, 2 Ca at 2.47–2.93 Å
O ×2 at 0.6397 0.0000 0.9572; neighbours 3 Tl at 2.21–2.38 Å, 2 Ca at 2.38 Å
O ×2 at 0.9927 0.5000 0.4914; neighbours 4 Tl at 2.32–2.40 Å, 2 Ca at 2.69–2.80 Å
Volume 219.6 Å³ per formula unit, formation energy -1.789 eV/atom

Tl2CaO4
Space group Cmcm (No. 63), 28 atoms in the conventional cell
Cell: a = 3.312 Å, b = 10.978 Å, c = 10.413 Å
Ca ×4 at 0.5000 0.3917 0.7500; neighbours 8 O at 2.32–2.86 Å
Tl ×8 at 0.0000 0.3652 0.0718; neighbours 6 O at 2.13–2.34 Å
O ×4 at 0.5000 0.0397 0.7500; neighbours 2 Tl at 2.13 Å, 2 Ca at 2.32 Å
O ×4 at 0.5000 0.5000 0.0000; neighbours 4 Tl at 2.34 Å, 2 Ca at 2.86 Å
O ×8 at 0.0000 0.2798 0.6166; neighbours 3 Tl at 2.17–2.34 Å, 2 Ca at 2.49 Å
*/
(end of the data)

In exploring the diverse landscape of entrepreneurship, this article has shed light on the various types of entrepreneurial endeavors, each with its unique focus and impact. From traditional entrepreneurship’s emphasis on profitability to social entrepreneurship’s dedication to creating social change, and corporate entrepreneurship’s drive for innovation within established companies. Sustainable entrepreneurship stands out for its commitment to environmental and social responsibility, paving the way for businesses to thrive while contributing positively to society. By embracing sustainable practices and prioritizing long-term value over short-term gains, entrepreneurs can create a more sustainable future that benefits both the planet and its inhabitants.